Today was one of those lucky days you wish you had every day....


Active Member
I went with my partner to her olds place this morning, to help her with some odd jobs shes doing for them.

Her younger brother had (now living overseas) a crapped out campavan parked at the back of the house. Ive seen it a million times and never thought to have a look its been there for about 8 years. I told my partner i would be up in a second and had a nosy around the caravan.

What i was doing there im not sure, but i saw a gas bottle fixed to back of it which looked in good condition. So i thought to myself i will ask him if he wants to sell it for $20 buck or something as i need one for my BBQ at home. I came around further and got to the door, well wouldn't ya know... open.

Wallop.... boy did i get a surprise...

NOTE: In my introduction i mentioned i am a first time grower newbie etc. and that because of budget limits i was going to stick with CFL's coz i cant afford the ballasts, bulbs, shades etc. I posted that lastnight, and im posting this today.


Brand new 600W Lush Grow HPS with suited Ballast. Beutiful hanging shade mount thing with hooks and bungy's. 12v water pump with a bubbler thingy (dont know the name), and transformer. Box of Jiffy things for germinating. Two timers, one temperature gauge (for some reason its in farenheit, but who's complaining) tubes for water, bags for plants... power leads, surge protectors.... reservoiiurs 50 ltr X 2....couldn't have started the day better.

Needless to say EVERYTHING WENT INTO THE BOOT OF THE CAR! and is now reasting in my spare room, soon to be not so spare *lol*.

However, although i intend on using all the stuff for the grow light, im not sure at this stage if i wanna tackle the "hydro" side of the setup, im new to this and it seems doing things the hydro way requires more knowledge than i have. So im gonna stick with buckets and good old mother earth for my first crop.

Got everything i need today....didn't spend a cent.


Going to cook some dinner now for me and kids.


Active Member
So you stole some grow supplies your friends brother left in his van? Gratz!
... ha ha NO!.... done him a favour actually, just got of MSN with him he lives overseas.... told him i got his stuff, he was stoked he thought his parents threw that stuff out months back. I told him i will flick him a few bucks, what i can afford, he said not to worry just keep a couple of heads for him when he comes over for holidays. So no... not stolen :p


Active Member
Yeah and the good news keep on coming.... just got email from BDS saying my Lowryders are officially en-route. They say i got between 2 and 4 weeks before they arrive. So i guess over the next few weeks i will build the room, and dismantle it so if the blue guys turn up when my seeds do they wont find shit! Will germinate the seeds straight away, and re-assemble the grow room (was gonna be a CFL cabinet but now with the HPS im gonna make a room with venting and do the SOG method). Its gonna take a while coz my bones are fucked lately and im moving real slow.

Advice please: Whats better to line the walls with, aluminium foil, white plastic or shiny silver thermal stuff that builders have??? Its what ive got already so dont suggest anything else as i want to use what i have.

Also, i have some mirrors in the garage are they worth using to reflect or not?

How close can a 600w hps be to the plant before it burns, approximately will do fine?


Rebel From The North
Yeah and the good news keep on coming.... just got email from BDS saying my Lowryders are officially en-route. They say i got between 2 and 4 weeks before they arrive. So i guess over the next few weeks i will build the room, and dismantle it so if the blue guys turn up when my seeds do they wont find shit! Will germinate the seeds straight away, and re-assemble the grow room (was gonna be a CFL cabinet but now with the HPS im gonna make a room with venting and do the SOG method). Its gonna take a while coz my bones are fucked lately and im moving real slow.

Advice please: Whats better to line the walls with, aluminium foil, white plastic or shiny silver thermal stuff that builders have??? Its what ive got already so dont suggest anything else as i want to use what i have.

Also, i have some mirrors in the garage are they worth using to reflect or not?

How close can a 600w hps be to the plant before it burns, approximately will do fine?
white plastic, aluminium will cause hot spots, and i dont know about that thermal shit, id use the white poly plastic

Copy the lines below from the one with "0.484, 0.413" on.

/*
# Computed vibrations (gas phase, harmonic)

## C=C[C@@H]1C[C@H](/C=N/O)NC[C@@H]1Cl, C8H13ClN2O

Harmonic vibrations (cm^-1): 49, 67, 97, 114, 153, 184, 205, 259, 280, 336, 365, 389, 410, 412, 433, 497, 581, 594, 681, 687, 775, 816, 847, 910, 937, 941, 954, 969, 986, 1005, 1023, 1033, 1103, 1106, 1154, 1175, 1179, 1222, 1248, 1265, 1279, 1287, 1316, 1318, 1344, 1356, 1368, 1389, 1402, 1443, 1466, 1480, 1484, 1505, 1691, 1704, 2987, 3000, 3027, 3057, 3098, 3107, 3110, 3130, 3140, 3163, 3235, 3495, 3843
Zero-point energy: 548 kJ/mol
Entropy at 298.15 K (vibrations below 60 cm^-1 counted as 60): 457.6 J/(mol K)
Rotational constants (GHz): 1.138, 0.484, 0.413

## C=C[C@@H]1C[C@@H](/C=N/OC(C)=O)CC[C@@H]1CO, C12H19NO3

Harmonic vibrations (cm^-1): 24, 41, 53, 65, 87, 102, 126, 150, 183, 188, 210, 221, 226, 252, 280, 312, 333, 352, 413, 416, 468, 470, 517, 544, 559, 572, 632, 691, 733, 783, 822, 865, 875, 905, 938, 944, 962, 980, 1002, 1014, 1023, 1032, 1034, 1051, 1067, 1068, 1095, 1108, 1122, 1140, 1165, 1206, 1237, 1257, 1260, 1271, 1276, 1295, 1318, 1332, 1334, 1338, 1351, 1364, 1375, 1392, 1400, 1407, 1419, 1460, 1470, 1471, 1483, 1485, 1497, 1504, 1522, 1688, 1690, 1833, 3003, 3008, 3009, 3024, 3024, 3039, 3046, 3068, 3071, 3074, 3074, 3093, 3117, 3138, 3147, 3150, 3184, 3234, 3861
Zero-point energy: 787 kJ/mol
Entropy at 298.15 K (vibrations below 60 cm^-1 counted as 60): 554.9 J/(mol K)
Rotational constants (GHz): 1.311, 0.195, 0.180

## C=C[C@@H]1C[C@@H](/C=N/OC(C)=O)CC[C@H]1CO, C12H19NO3

Harmonic vibrations (cm^-1): 24, 36, 52, 75, 101, 107, 131, 139, 184, 192, 208, 221, 246, 256, 277, 314, 365, 384, 434, 440, 450, 478, 499, 564, 572, 582, 604, 630, 737, 803, 819, 855, 884, 907, 935, 947, 968, 972, 986, 1001, 1020, 1030, 1033, 1051, 1067, 1082, 1094, 1108, 1132, 1156, 1166, 1184, 1219, 1243, 1257, 1263, 1281, 1297, 1317, 1331, 1334, 1353, 1362, 1382, 1384, 1391, 1404, 1408, 1414, 1457, 1458, 1472, 1483, 1492, 1497, 1508, 1531, 1690, 1691, 1833, 3005, 3022, 3026, 3028, 3035, 3040, 3052, 3069, 3074, 3075, 3079, 3087, 3108, 3131, 3151, 3151, 3183, 3236, 3857
Zero-point energy: 787 kJ/mol
Entropy at 298.15 K (vibrations below 60 cm^-1 counted as 60): 550.4 J/(mol K)
Rotational constants (GHz): 1.076, 0.210, 0.194

## C=C[C@@H]1C[C@@H](C=O)CO[C@@H]1C(C)(C)O, C11H18O3

Harmonic vibrations (cm^-1): 58, 73, 80, 90, 132, 167, 193, 228, 239, 248, 275, 291, 304, 324, 343, 378, 393, 412, 418, 452, 496, 501, 588, 689, 713, 742, 806, 845, 862, 891, 929, 932, 944, 948, 983, 998, 1010, 1020, 1034, 1050, 1072, 1116, 1137, 1145, 1164, 1177, 1218, 1241, 1258, 1272, 1296, 1311, 1322, 1337, 1344, 1363, 1369, 1388, 1398, 1409, 1416, 1428, 1432, 1467, 1485, 1490, 1498, 1507, 1508, 1522, 1688, 1772, 2915, 2963, 3013, 3016, 3030, 3038, 3045, 3056, 3082, 3117, 3123, 3126, 3134, 3137, 3141, 3177, 3234, 3799
Zero-point energy: 728 kJ/mol
Entropy at 298.15 K (vibrations below 60 cm^-1 counted as 60): 499.6 J/(mol K)
Rotational constants (GHz): 1.099, 0.476, 0.380
*/

Rotational constants (GHz): 1.138, 0.484, 0.413

## C=C[C@@H]1C[C@@H](/C=N/OC(C)=O)CC[C@@H]1CO, C12H19NO3

Harmonic vibrations (cm^-1): 24, 41, 53, 65, 87, 102, 126, 150, 183, 188, 210, 221, 226, 252, 280, 312, 333, 352, 413, 416, 468, 470, 517, 544, 559, 572, 632, 691, 733, 783, 822, 865, 875, 905, 938, 944, 962, 980, 1002, 1014, 1023, 1032, 1034, 1051, 1067, 1068, 1095, 1108, 1122, 1140, 1165, 1206, 1237, 1257, 1260, 1271, 1276, 1295, 1318, 1332, 1334, 1338, 1351, 1364, 1375, 1392, 1400, 1407, 1419, 1460, 1470, 1471, 1483, 1485, 1497, 1504, 1522, 1688, 1690, 1833, 3003, 3008, 3009, 3024, 3024, 3039, 3046, 3068, 3071, 3074, 3074, 3093, 3117, 3138, 3147, 3150, 3184, 3234, 3861
Zero-point energy: 787 kJ/mol
Entropy at 298.15 K (vibrations below 60 cm^-1 counted as 60): 554.9 J/(mol K)
Rotational constants (GHz): 1.311, 0.195, 0.180

## C=C[C@@H]1C[C@@H](/C=N/OC(C)=O)CC[C@H]1CO, C12H19NO3

Harmonic vibrations (cm^-1): 24, 36, 52, 75, 101, 107, 131, 139, 184, 192, 208, 221, 246, 256, 277, 314, 365, 384, 434, 440, 450, 478, 499, 564, 572, 582, 604, 630, 737, 803, 819, 855, 884, 907, 935, 947, 968, 972, 986, 1001, 1020, 1030, 1033, 1051, 1067, 1082, 1094, 1108, 1132, 1156, 1166, 1184, 1219, 1243, 1257, 1263, 1281, 1297, 1317, 1331, 1334, 1353, 1362, 1382, 1384, 1391, 1404, 1408, 1414, 1457, 1458, 1472, 1483, 1492, 1497, 1508, 1531, 1690, 1691, 1833, 3005, 3022, 3026, 3028, 3035, 3040, 3052, 3069, 3074, 3075, 3079, 3087, 3108, 3131, 3151, 3151, 3183, 3236, 3857
Zero-point energy: 787 kJ/mol
Entropy at 298.15 K (vibrations below 60 cm^-1 counted as 60): 550.4 J/(mol K)
Rotational constants (GHz): 1.076, 0.210, 0.194

## C=C[C@@H]1C[C@@H](C=O)CO[C@@H]1C(C)(C)O, C11H18O3

Harmonic vibrations (cm^-1): 58, 73, 80, 90, 132, 167, 193, 228, 239, 248, 275, 291, 304, 324, 343, 378, 393, 412, 418, 452, 496, 501, 588, 689, 713, 742, 806, 845, 862, 891, 929, 932, 944, 948, 983, 998, 1010, 1020, 1034, 1050, 1072, 1116, 1137, 1145, 1164, 1177, 1218, 1241, 1258, 1272, 1296, 1311, 1322, 1337, 1344, 1363, 1369, 1388, 1398, 1409, 1416, 1428, 1432, 1467, 1485, 1490, 1498, 1507, 1508, 1522, 1688, 1772, 2915, 2963, 3013, 3016, 3030, 3038, 3045, 3056, 3082, 3117, 3123, 3126, 3134, 3137, 3141, 3177, 3234, 3799
Zero-point energy: 728 kJ/mol
Entropy at 298.15 K (vibrations below 60 cm^-1 counted as 60): 499.6 J/(mol K)
Rotational constants (GHz): 1.099, 0.476, 0.380